

  Team NYMU Taipei this year accentuates on the enhancement of oil accumulation in microalgae through genetic manipulation and stress condition cultivation. Several achievements and criterion have been attained during this long odyssey. The followings are brief results of our project:

(1) A well-documented microalgae transformation platform has been created

  We have constructed a backbone, pPIGBACK, particularly compatible for microalgae to transform foreign genes into the cell by triggering gene double-crossover homologous recombination. CRTZ gene has been successfully transformed into microalgae and spark a cascade of chemical reaction to produce Zeaxanthin. Moreover, the transformation efficiency is 52%, which clearly points out the roaring success of the construction. The appearance of the transformant is significantly different from that of the wild-type.

See more detail: Pigments - Conclusion

(2) High-affinity protein NrtA system combined with suicide mechanism has been successfully implemented

  NrtA gene is extracted from Synechocystis sp. PCC6803 and transformed into E. coli for mass production of the high-affinity protein. Combined with semi-permeable and protein extraction system, the amount of nitrate and nitrite in the microalgae medium has declined, which has firmly proved our concept. The concept is further applicable to our nitrogen starvation plan.

=====
Relaxed crystal structures (computed, machine-learned potential, ±1.2 kcal/mol per atom)

### Ba2AsBr
Space group Imm2 (No. 44), 8 atoms in the conventional cell
Cell: a = 4.725 Å, b = 8.274 Å, c = 7.423 Å
Ba ×4 at 0.0000 0.2581 0.1773
As ×2 at 0.5000 0.5000 0.3199
Br ×2 at 0.0000 0.5000 0.8252
Volume 145.1 Å³ per formula unit, formation energy -157 kcal/mol

### BaCd2As2
Space group P-3m1 (No. 164), 5 atoms in the conventional cell
Cell: a = 4.501 Å, c = 7.648 Å
Ba ×1 at 0.0000 0.0000 0.0000
Cd ×2 at 0.6667 0.3333 0.3707
As ×2 at 0.6667 0.3333 0.7375
Volume 134.2 Å³ per formula unit, formation energy -89 kcal/mol
Same arrangement of atoms: SrCd2P2, SrMg2Bi2, Mg2EuP2, YbZn2P2

### Ba3Cd2As4
Space group C2/m (No. 12), 18 atoms in the conventional cell
Cell: a = 16.964 Å, b = 4.573 Å, c = 7.268 Å, β = 112.25 °
Ba ×4 at 0.6421 0.5000 0.5784
Ba ×2 at 0.5000 0.5000 0.0000
Cd ×4 at 0.8308 0.5000 0.0293
As ×4 at 0.7075 0.5000 0.1930
As ×4 at 0.9949 0.5000 0.3247
Volume 260.9 Å³ per formula unit, formation energy -211 kcal/mol

### Ba2Cd2As3
Space group C2/m (No. 12), 28 atoms in the conventional cell
Cell: a = 17.111 Å, b = 4.532 Å, c = 12.686 Å, β = 126.62 °
Ba ×4 at 0.7316 0.0000 0.8323
Ba ×4 at 0.1073 0.5000 0.4519
Cd ×4 at 0.9587 0.0000 0.1858
Cd ×4 at 0.0894 0.5000 0.1516
As ×4 at 0.4269 0.5000 0.3822
As ×4 at 0.8474 0.0000 0.6992
As ×4 at 0.1158 0.5000 0.9609
Volume 197.4 Å³ per formula unit, formation energy -150 kcal/mol

### BaCdAsF
Space group P4/nmm (No. 129), 8 atoms in the conventional cell, origin choice 2
Cell: a = 4.381 Å, c = 9.488 Å
Ba ×2 at 0.2500 0.2500 0.8451
Cd ×2 at 0.7500 0.2500 0.5000
As ×2 at 0.2500 0.2500 0.3227
F ×2 at 0.7500 0.2500 0.0000
Volume 91.1 Å³ per formula unit, formation energy -191 kcal/mol
Same arrangement of atoms: NdMnPO, CeMnAsO, BaZnAsF, SrMnSbF

### Ba10MgAs6Cl2O24
Space group P1 (No. 1), 43 atoms in the conventional cell
Cell: a = 7.761 Å, b = 10.251 Å, c = 10.683 Å, α = 117.23 °, β = 90.85 °, γ = 91.51 °
Ba ×1 at 0.5499 0.3534 0.6223
Ba ×1 at 0.5027 0.6448 0.3659
Ba ×1 at 0.2383 0.7778 0.0251
Ba ×1 at 0.0195 0.6459 0.2756
Ba ×1 at 0.2373 0.9998 0.7431
Ba ×1 at 0.2593 0.2679 0.2528
Ba ×1 at 0.6621 0.7900 0.8171
Ba ×1 at 0.7505 0.2613 0.9820
Ba ×1 at 0.0130 0.3327 0.6727
Ba ×1 at 0.7688 0.0141 0.2538
Mg ×1 at 0.8723 0.6498 0.5685
As ×1 at 0.2704 0.3804 0.9525
As ×1 at 0.7415 0.9512 0.5848
As ×1 at 0.8024 0.4035 0.3525
As ×1 at 0.2749 0.0176 0.3892
As ×1 at 0.7366 0.6267 0.0268
As ×1 at 0.2109 0.6104 0.6318
Cl ×1 at 0.9826 0.9976 0.9816
Cl ×1 at 0.4677 0.0413 0.0234
O ×1 at 0.8900 0.8680 0.6418
O ×1 at 0.2922 0.8337 0.3222
O ×1 at 0.4575 0.1037 0.3768
O ×1 at 0.7562 0.8625 0.4070
O ×1 at 0.5864 0.7494 0.0456
O ×1 at 0.7778 0.1330 0.6567
O ×1 at 0.7473 0.4957 0.8593
O ×1 at 0.7109 0.5490 0.1346
O ×1 at 0.2170 0.0994 0.5585
O ×1 at 0.0137 0.6110 0.6990
O ×1 at 0.9248 0.7270 0.0829
O ×1 at 0.2701 0.4920 0.8751
O ×1 at 0.6387 0.5910 0.5828
O ×1 at 0.0845 0.2759 0.8963
O ×1 at 0.4316 0.2638 0.8890
O ×1 at 0.8209 0.2932 0.4376
O ×1 at 0.1246 0.0400 0.2848
O ×1 at 0.3298 0.7371 0.7657
O ×1 at 0.2756 0.4774 0.1310
O ×1 at 0.9456 0.3345 0.2143
O ×1 at 0.1755 0.6642 0.5057
O ×1 at 0.6024 0.3555 0.2671
O ×1 at 0.5488 0.9112 0.6318
O ×1 at 0.2672 0.4342 0.5505
Volume 755.1 Å³ per formula unit, formation energy -2578 kcal/mol

### Ba10MgAs6Cl2O24
Space group Pm (No. 6), 43 atoms in the conventional cell
Cell: a = 10.563 Å, b = 7.671 Å, c = 10.734 Å, β = 117.75 °
Ba ×2 at 0.3351 0.2512 0.6708
=====
The text goes on here.

  Taking biosafety under consideration, an inducible suicide mechanism based on the combination of endolysin and holing has been constructed and undergone a functional test. The suicide mechanism has been proved valid by a cooperative functional test conducted by team TAS Taipei and us.

See more detail: Nitrogen Starvation - Suicide Mechanism Functional Test

____________
# Crystal structures of Er3Cu4Sn4 (calculated, ±7 kJ/mol)

a) Immm, 218.0 Å³ per formula unit, energy above the lowest 0.1 kJ/mol
   Er: 6 Sn at 3.00–3.12 Å, 8 Cu at 3.56 Å, 6 Er at 3.93–4.38 Å
   Er: 6 Cu at 3.11–3.14 Å, 8 Sn at 3.11–3.65 Å, 5 Er at 3.80–4.38 Å
   Cu: 4 Sn at 2.59–2.69 Å, 3 Cu at 2.61–3.27 Å, 5 Er at 3.11–3.56 Å
   Sn: 6 Cu at 2.63–2.69 Å, 5 Er at 3.11–3.65 Å
   Sn: 2 Cu at 2.59 Å, 1 Sn at 2.78 Å, 6 Er at 3.00–3.22 Å
b) C2/m, 217.9 Å³ per formula unit, energy above the lowest 0.0 kJ/mol
   Er: 6 Sn at 3.00–3.12 Å, 8 Cu at 3.48–3.63 Å, 6 Er at 3.87–4.38 Å
   Er: 6 Cu at 3.08–3.20 Å, 8 Sn at 3.11–3.75 Å, 5 Er at 3.80–4.38 Å
   Cu: 4 Sn at 2.58–2.71 Å, 1 Cu at 2.61 Å, 5 Er at 3.08–3.48 Å
   Cu: 4 Sn at 2.59–2.67 Å, 3 Cu at 2.61–3.14 Å, 5 Er at 3.08–3.63 Å
   Sn: 6 Cu at 2.61–2.71 Å, 5 Er at 3.11–3.75 Å
   Sn: 2 Cu at 2.58 Å, 1 Sn at 2.78 Å, 6 Er at 3.00–3.23 Å


# Crystal structures of Er3In (±7 meV/atom)

A) P6_3/mmc, 107.3 Å³ per formula unit, energy above the lowest 0 meV/atom; a = 6.739 Å, c = 5.457 Å
   Er (0.170, 0.340, 0.250): 12 Er at 3.30–4.72 Å, 4 In at 3.33–3.37 Å
   In (0.333, 0.667, 0.750): 12 Er at 3.33–3.37 Å
B) Pm-3m, 106.9 Å³ per formula unit, energy above the lowest 0 meV/atom; a = 4.746 Å
   Er (0.500, 0.000, 0.500): 8 Er at 3.36 Å, 4 In at 3.36 Å
   In (0.000, 0.000, 0.000): 12 Er at 3.36 Å


# Crystal structures of Er3Ru2 (±0.8 kcal/mol)

A) P1, 109.0 Å³ per formula unit, relative energy 1.5 kcal/mol; a = 7.530 Å, b = 8.157 Å, c = 9.003 Å, α = 116.8 °, β = 114.7 °, γ = 90.1 °
   Er: 5 to 8 Ru at 2.68–4.18 Å, 10 to 12 Er at 3.25–4.54 Å
   Ru: 0 to 2 Ru at 2.50–2.52 Å, 9 to 12 Er at 2.68–4.18 Å
B) P6_3/m, 112.6 Å³ per formula unit, relative energy 0.0 kcal/mol; a = 7.488 Å, c = 4.639 Å
   Er: 5 Ru at 2.88–3.07 Å, 12 Er at 3.44–4.64 Å
   Ru: 6 to 9 Er at 2.88–3.07 Å, 0 to 2 Ru at 2.32 Å


# Crystal structures of Er4Zr3O12 (±3 kcal/mol)

a) P-1, 245.6 Å³ per formula unit, energy above the lowest 0.0 kcal/mol
   Er: 7 O at 2.20–2.51 Å
   Zr: 6 to 7 O at 2.05–2.98 Å
   O: 1 to 3 Zr at 2.05–2.98 Å, 1 to 3 Er at 2.20–2.51 Å

b) P-1, 243.9 Å³ per formula unit, energy above the lowest 2.0 kcal/mol
   Er: 7 O at 2.17–2.59 Å
   Zr: 6 to 7 O at 2.06–2.83 Å
   O: 1 to 3 Zr at 2.06–2.83 Å, 1 to 3 Er at 2.17–2.59 Å


# Crystal structures of Er5Ir3 (±7 meV/atom)

A) P6_3/mcm, 176.3 Å³ per formula unit, energy above the lowest 33 meV/atom; a = 8.187 Å, c = 6.075 Å
   Er (0.667, 0.333, 0.500): 6 Ir at 2.95 Å, 8 Er at 3.04–3.44 Å
   Er (0.742, 0.742, 0.250): 5 Ir at 2.82–3.23 Å, 10 Er at 3.44–3.70 Å
   Ir (0.391, 0.391, 0.250): 9 Er at 2.82–3.23 Å, 2 Ir at 3.52 Å
B) P4/ncc, 178.6 Å³ per formula unit, energy above the lowest 0 meV/atom; a = 10.735 Å, c = 6.199 Å; origin choice 2
   Er (0.750, 0.250, 0.000): 4 Ir at 2.81 Å, 10 Er at 3.10–3.99 Å
   Er (0.837, 0.541, 0.872): 5 Ir at 2.86–3.07 Å, 10 Er at 3.35–3.99 Å
   Ir (0.250, 0.250, 0.882): 8 Er at 2.87–2.90 Å, 2 Ir at 3.10 Å
   Ir (0.904, 0.404, 0.250): 8 Er at 2.81–3.07 Å


# Crystal structures of Er5Sb3

1) P6_3/mcm, 206.7 Å³ per formula unit, energy above the lowest 0 meV/atom
   Er: 5 Sb at 3.00–3.34 Å, 10 Er at 3.72–3.77 Å
   Er: 8 Er at 3.09–3.72 Å, 6 Sb at 3.12 Å
   Sb: 9 Er at 3.00–3.34 Å

2) Pnma, 211.3 Å³ per formula unit, energy above the lowest 7 meV/atom
   Er: 6 Sb at 3.00–3.38 Å, 12 Er at 3.42–4.58 Å
   Er: 5 Sb at 2.96–3.45 Å, 10 Er at 3.26–4.43 Å
   Er: 5 Sb at 2.96–3.25 Å, 12 Er at 3.37–4.58 Å
   Er: 5 Sb at 3.04–3.11 Å, 10 Er at 3.26–4.59 Å
____________

(3) Insight gained from modeling has been effectively applied to our experiments

  Several modeling, simulation and data analysis have been conducted along with wet lab experiments. Results of modeling have been considered when determining conditions of experiments. As far as our project is concerned, it is not exaggerated to say that successfully culturing our microalgae is prior to all other experiments. Precise growth curve should be illustrated before any experiment related to microalgae was carried out. Conspicuously, the simulated growth curve is highly correlated to the experimental one.

See more detail: Modeling

(4) A myriad of pigment sequences has been investigated and constructed

  Photosynthetic efficiency is crucial to growth and oil accumulation in microalgae. In our project, several aspects including synthesis, expression and characteristics were deeply investigated. Genes related to the pigments have been constructed. We intended to transform pigment sequences extracted from other species into microalgae to compare wavelength absorbance and photosynthetic efficiency between color combination.

This figure is the variation of starch content per cell per day of CrtZ. The result implied that CrtZ could produce more starch per day than the wild type and had better photosynthetic efficiency.

See more detail: Pigments

(5) NrtA protein has been proved valid

  Photosynthetic efficiency is crucial to growth and oil accumulation in microalgae. In our project, several aspects including synthesis, expression and characteristics were deeply investigated. Genes related to the pigments have been constructed. We intended to transform pigment sequences extracted from other species into microalgae to compare wavelength absorbance and photosynthetic efficiency between color combination.

  The bar figure shows nitrate concentration of cell lysate, and the table represents Dunnett’s T3 test of nitrate concentration of cell lysate. Both of the result clearly demonstrate that nitrate and nitrite concentration of competent cell and NrtA was significant different, which verifies NrtA protein’s capability of capturing nitrite and nitrate.

See more detail: Nitrogen Starvation - NrtA Functional Test